To do.
Which lines further on have "Fm-3m" in them? List them unchanged.

Input.
# Crystal structures (calculated, ±0.07 eV/atom)

Al7Te10
Space group R32 (No. 155), 102 atoms in the conventional cell
Cell: a = 14.350 Å, c = 17.873 Å
Al ×18 at 0.4480 0.8609 0.4366
Al ×18 at 0.0818 0.7442 0.0843
Al ×6 at 0.3333 0.6667 0.2385
Te ×18 at 0.6984 0.8981 0.2277
Te ×18 at 0.3889 0.8589 0.2957
Te ×9 at 0.9209 0.2543 0.1667
Te ×9 at 0.1725 0.1725 0.0000
Te ×6 at 0.3333 0.6667 0.4964
Volume 531.2 Å³ per formula unit, formation energy -0.564 eV/atom

Al2Te5
Space group C2/m (No. 12), 14 atoms in the conventional cell
Cell: a = 13.514 Å, b = 4.123 Å, c = 9.764 Å, β = 126.79 °
Al ×4 at 0.8744 0.5000 0.0988
Te ×4 at 0.0934 0.5000 0.3788
Te ×2 at 0.0000 0.0000 0.5000
Te ×4 at 0.1825 0.0000 0.1098
Volume 217.8 Å³ per formula unit, formation energy -0.410 eV/atom

Th4Al
Space group Fd-3m (No. 227), 40 atoms in the conventional cell, origin choice 2
Cell: a = 11.241 Å
Th ×32 at 0.7684 0.7684 0.7684
Al ×8 at 0.3750 0.8750 0.8750
Volume 177.6 Å³ per formula unit, formation energy 0.711 eV/atom

# T3Al, T = Sc, Co, Ni and Cu, space group P6_3/mmc (No. 194) (±5 kJ/mol per atom)

compound,a (Å),c (Å),shortest distance from T (Å),formation energy from the elements (kJ/mol)
Sc3Al,6.315,5.026,3.08,-106
Co3Al,5.047,4.112,2.50,-71
Ni3Al,5.036,4.055,2.48,-161
Cu3Al,5.179,4.214,2.57,-72

# Crystal structures (±1.2 kcal/mol per atom)

Rb3Al
Space group I4/mmm (No. 139), 8 atoms in the conventional cell
Cell: a = 6.283 Å, c = 10.471 Å
Rb ×4 at 0.0000 0.5000 0.2500; neighbours 4 Al at 4.09 Å, 10 Rb at 4.09–5.24 Å
Rb ×2 at 0.5000 0.5000 0.0000; neighbours 8 Rb at 4.09 Å
Al ×2 at 0.5000 0.5000 0.5000; neighbours 8 Rb at 4.09 Å
Volume 206.7 Å³ per formula unit, formation energy 31 kcal/mol

---

Rb3Al
Space group Fm-3m (No. 225), 16 atoms in the conventional cell
Cell: a = 9.388 Å
Rb ×8 at 0.7500 0.2500 0.2500; neighbours 4 Al at 4.07 Å, 10 Rb at 4.07–4.69 Å
Rb ×4 at 0.0000 0.0000 0.0000; neighbours 8 Rb at 4.07 Å
Al ×4 at 0.0000 0.0000 0.5000; neighbours 8 Rb at 4.07 Å
Volume 206.8 Å³ per formula unit, formation energy 31 kcal/mol
Same arrangement of atoms: Rb3Sn, K3Re, Na3B, Rb3Dy

---

Rb4Al2S5
Space group Pna2_1 (No. 33), 44 atoms in the conventional cell
Cell: a = 11.427 Å, b = 11.419 Å, c = 9.541 Å
Rb ×4 at 0.5194 0.6095 0.7677; neighbours 6 S at 3.24–3.54 Å
Rb ×4 at 0.5537 0.0775 0.2864; neighbours 7 S at 3.22–4.18 Å
Rb ×4 at 0.7543 0.0736 0.6339; neighbours 7 S at 3.30–4.22 Å
Rb ×4 at 0.7567 0.3889 0.5255; neighbours 6 S at 3.13–3.34 Å
Al ×4 at 0.5403 0.2803 0.8176; neighbours 4 S at 2.20–2.32 Å
Al ×4 at 0.7504 0.2370 0.9998; neighbours 4 S at 2.19–2.30 Å
S ×4 at 0.5084 0.2453 0.5939; neighbours 1 Al at 2.20 Å, 7 Rb at 3.32–4.18 Å
S ×4 at 0.5898 0.1237 0.9495; neighbours 2 Al at 2.26–2.30 Å, 4 Rb at 3.22–3.59 Å
S ×4 at 0.7084 0.3894 0.8562; neighbours 2 Al at 2.27–2.32 Å, 5 Rb at 3.20–4.22 Å
S ×4 at 0.7376 0.7871 0.7210; neighbours 1 Al at 2.19 Å, 6 Rb at 3.13–3.72 Å
S ×4 at 0.8987 0.1182 0.9288; neighbours 2 Al at 2.26–2.27 Å, 4 Rb at 3.30–3.37 Å
Volume 311.3 Å³ per formula unit, formation energy -389 kcal/mol

---

Rb6AlSb3
Space group P2_1/m (No. 11), 20 atoms in the conventional cell
Cell: a = 10.556 Å, b = 6.177 Å, c = 12.239 Å, β = 100.74 °
Rb ×2 at 0.3802 0.2500 0.8283; neighbours 9 Rb at 3.70–5.44 Å, 2 Al at 3.73 Å, 5 Sb at 3.78–3.96 Å
Rb ×2 at 0.3662 0.2500 0.4792; neighbours 4 Sb at 3.63–3.73 Å, 10 Rb at 3.83–5.24 Å
Rb ×2 at 0.0534 0.2500 0.9539; neighbours 8 Rb at 3.54–5.19 Å, 6 Sb at 3.80–4.19 Å, 2 Al at 4.10 Å

Result.
Space group Fm-3m (No. 225), 16 atoms in the conventional cell